Saturday, March 21, 2020

The Social Problem and Its Solution by Jules Guesde (1905)

From the February 1905 issue of the Socialist Standard

II – Solution

The solution of the social problem is to be found in the problem itself, such as I have just given in a short exposition. The greatest socio-economic evil of today consists in the ever more complete divorce of the two factors in production, labour and property or capital, and consequently the remedy can be found only in their unification.

Under what form ought this unification to be effected?

It cannot be carried out by making the individual worker proprietor of his tool since this would exclude production on a large scale, and the system of labour having become collective consequent upon the introduction of steam and electricity, there can be but collective ownership to go hand in hand with collective labour.

Outside a Count de Mun, hypnotised by the arts and crafts of the middle ages and counting on a miracle for their re-establishment, there are only the anarchists, dreaming of natural rights and an ideal State of nature, who would retrogressively push their Utopia to such an extent as to establish a system of sharing out, of dismemberment and individualisation of modern machinery:
The engine to the driver,
And the dome to the builder,
as they sing in what is for them their “Marseillaise”.

The only possible form, I repeat, is that which is imposed by the modern conditions of production and exchange, not even communal or guild, but social. The mines whose dark caverns are hollowed out beneath the crust of many counties, the railways that stretch their iron tentacles over entire continents, commercial establishments like the Louvre and Bon Marché disposing of the lives of thousands of workers, do not, not one of them, lend themselves to communalisation, no more than the other machinery of production, distribution, or transport. Consequent upon the transmission of force by means of electricity, the waterfalls to-day and the tides tomorrow can be converted into motive powers. With this fact in mind, how is it possible to consider seriously, for one moment, the notion of the monopolisation – I had nearly said confiscation – of these natural powers, now become the condition of all industry, by some localities to the detriment of others?

The guild form is likewise brought into collision with other impossibilities of a similar nature. In fact, both forms, by the competition which would be kept up between the various productive groups, here guild, there communal, would bring in their train the same murderous anarchy as exists to-day under capitalist society.

It is only collectively that the workers, comprising the entire nation, can and ought to possess the means of wealth (mines, railways, canals, factories, etc.) socially operated. Capitalist evolution itself supplies the necessary elements, material and intellectual, of this APPROPRIATION and of this PRODUCTION BY AND FOR SOCIEY now become a vast co-operative commonwealth.

MATERIAL ELEMENTS: The concentration of capital that is effected every day in the spheres of industry, commerce and agriculture—the great manufactories just as the no less great commerce and agriculture of to-day being impelled to swallow up the middle capitalists in the same way as the smaller ones have been already swallowed. From 1870 to 1880, when in the United States the number of spindles increased from 7,131,818 to 10,678,526 and the number of spinners from 157,310 to 227,156 with an increased value of from 562,825,164 francs to 831,127,472 francs, the cotton manufactories fell from 959 to 751. It is the function of finance, by continually absorbing the surplus incomes, to hurry on this accumulation under the pretext of democratising capital.

INTELLECTUAL ELEMENTS: The concentration of all physical and mental activities in the non-possessing class or proletariat from the fireman and greaser of the wheels to the scientist such as Claude Bernard, including chemists, engineers, managers, etc. The organisation of labour: the entire army of labour, officers and men, comprising all outside the capitalist class, is already encamped in complete order on the patrimony of mankind which alone is to be exploited — in the technical sense of the word — and it is now only a question of the complete restitution to society by the very same process which has served for its dispossession, namely: by expropriation.

It is well to understand that we Socialists have by no means invented the classes and their destructive class-war than we have invented the process of expropriation, which is the law of all human progress.

It was by the expropriation of the artisan from his tools at first, from this technical skill after, then from his domestic hearth, despoiled of wife and child, that private or capitalist property was established, to say nothing about the expropriation of the product of his toil which is accomplished daily by the operation of the law of wages. The expropriators will themselves in their turn be expropriated—it is as Gambetta would say, “imminent justice” — and they will all the more easily be expropriated under the company and share-holding system of to-day, they having become so completely estranged from all direct interference in production that their total severance might take place tomorrow without a perceptible check to industry.

This economic expropriation — which would allow to the expropriated full participation in the benefits accruing from social appropriation — must be preceded by a political expropriation, the establishment of the Socialist Republic being only realisable by a proletariat master of the State and acting in conformity with the law, since it itself will be and make the law.

It now only remains for me to point out the principal consequences which will result from this transformation of capitalist property into social property.

(1) There will be an end to all class distinction and consequently an end to the class-war. The workers are for the future their own capitalists, or to put it better, all the members of society are at once and with equal title co-proprietors and co-producers. The State, in the oppressive sense of the word, will cease to exist, it being nothing more than a means of maintaining artificially, by force, order that a system of society, founded on the antagonism of interests would naturally give birth to. The government of men gives place to the administration of things. It is the reign of social peace, daughter of universal harmony.

(2) Commercial production of exchange-values with an end to realising profit will disappear, and be replaced by the co-operative production of use-values for consumption with a view to satisfying social wants. In place of robbing and exploiting one another, we will all help one another. Homo domini Deus, “Man is a god to man”.

(3) Liberty, which until now has been but a word for the great majority of mankind, is henceforth a great and living reality, this liberty of which Socialism, according to our enemies, was to have been the tomb, will, on the contrary, blossom forth into the fullest perfection when reared in the uncontaminated atmosphere of the Socialist State. Liberty provides the means of accomplishing our will and therefore of satisfying our wants. These means will from now forward exist for all, multiplied by social labour, which, in point of productivity, stands in the same relation to modern capitalist industry as this does to small primitive industry. At the same time the effort to be made by each member will be reduced to a minimum.

The socially necessary labour-time to be furnished by each capable member of the Socialist State will likewise be reduced:

Unrelated to the article above, a table of results:
/*
EuR (Cmcm), R = Si, Ge and Sn (calculated, from a machine-learned potential, ±0.05 eV per atom)

compound,a (Å),b (Å),c (Å),shortest distance from R (Å),energy of formation (eV per formula unit)
EuSi,4.616,11.128,3.950,2.45,-1.20
EuGe,4.661,11.184,4.079,2.60,-1.52
EuSn,4.929,11.800,4.428,2.91,-1.65

Eu3Q (I4/mmm), Q = Ti, Zr and Hf (±0.05 eV/atom)

{"compound": "Eu3Ti", "a (Å)": "5.282", "c (Å)": "10.093", "volume per formula unit (Å³)": "140.8", "Q–Eu distance (Å)": "3.65", "energy of formation (eV/atom)": "0.455"}
{"compound": "Eu3Zr", "a (Å)": "5.217", "c (Å)": "10.261", "volume per formula unit (Å³)": "139.6", "Q–Eu distance (Å)": "3.66", "energy of formation (eV/atom)": "0.422"}
{"compound": "Eu3Hf", "a (Å)": "5.204", "c (Å)": "10.149", "volume per formula unit (Å³)": "137.4", "Q–Eu distance (Å)": "3.63", "energy of formation (eV/atom)": "0.470"}

Crystal structures (±5 kJ/mol per atom)

Rb2EuF5
Space group Pnma (No. 62), 32 atoms in the conventional cell
Cell: a = 11.226 Å, b = 7.508 Å, c = 6.816 Å
Rb ×8 at 0.8294 0.0027 0.0356; neighbours 9 F at 2.76–3.51 Å
Eu ×4 at 0.4977 0.2500 0.9396; neighbours 7 F at 2.23–2.34 Å
F ×8 at 0.9259 0.9671 0.6448; neighbours 2 Eu at 2.31–2.34 Å, 3 Rb at 2.89–3.51 Å
F ×4 at 0.9867 0.2500 0.8868; neighbours 1 Eu at 2.23 Å, 4 Rb at 2.76–2.85 Å
F ×4 at 0.6884 0.2500 0.8438; neighbours 1 Eu at 2.24 Å, 4 Rb at 2.77–2.84 Å
F ×4 at 0.6647 0.7500 0.8717; neighbours 1 Eu at 2.23 Å, 4 Rb at 2.88–2.95 Å
Volume 143.6 Å³ per formula unit, formation energy -2762 kJ/mol

EuSnF7
Space group P2_1/c (No. 14), 36 atoms in the conventional cell
Cell: a = 8.990 Å, b = 5.589 Å, c = 12.093 Å, β = 118.01 °
Eu ×4 at 0.1874 0.7416 0.2649; neighbours 8 F at 2.22–2.39 Å
Sn ×4 at 0.7268 0.7442 0.4570; neighbours 6 F at 1.95 Å
F ×4 at 0.2896 0.4478 0.9181; neighbours 1 Sn at 1.95 Å, 1 Eu at 2.39 Å
F ×4 at 0.7187 0.4517 0.5435; neighbours 1 Sn at 1.96 Å, 1 Eu at 2.33 Å
F ×4 at 0.4820 0.7695 0.8609; neighbours 1 Sn at 1.95 Å, 1 Eu at 2.34 Å
F ×4 at 0.9719 0.7609 0.0532; neighbours 1 Sn at 1.95 Å, 1 Eu at 2.38 Å
F ×4 at 0.2708 0.9753 0.6382; neighbours 1 Sn at 1.95 Å, 1 Eu at 2.34 Å
F ×4 at 0.2579 0.0482 0.1716; neighbours 1 Sn at 1.96 Å, 1 Eu at 2.30 Å
F ×4 at 0.0349 0.4061 0.2313; neighbours 2 Eu at 2.22–2.24 Å
Volume 134.1 Å³ per formula unit, formation energy -2914 kJ/mol

EuZrF7
Space group P2_1 (No. 4), 18 atoms in the conventional cell
Cell: a = 6.124 Å, b = 5.779 Å, c = 8.283 Å, β = 102.73 °
Eu ×2 at 0.3448 0.8015 0.3130; neighbours 8 F at 2.21–2.39 Å
Zr ×2 at 0.1872 0.7922 0.7754; neighbours 6 F at 2.00–2.02 Å
F ×2 at 0.5520 0.6117 0.5244; neighbours 2 Eu at 2.21–2.25 Å
F ×2 at 0.0542 0.0555 0.2316; neighbours 1 Zr at 2.01 Å, 1 Eu at 2.29 Å
F ×2 at 0.0570 0.5312 0.2441; neighbours 1 Zr at 2.02 Å, 1 Eu at 2.33 Å
F ×2 at 0.5645 0.5226 0.2106; neighbours 1 Zr at 2.01 Å, 1 Eu at 2.37 Å
F ×2 at 0.2364 0.8004 0.0218; neighbours 1 Zr at 2.00 Å, 1 Eu at 2.36 Å
F ×2 at 0.1405 0.7877 0.5283; neighbours 1 Zr at 2.00 Å, 1 Eu at 2.39 Å
F ×2 at 0.6034 0.0209 0.2094; neighbours 1 Zr at 2.01 Å, 1 Eu at 2.34 Å
Volume 143.0 Å³ per formula unit, formation energy -3503 kJ/mol

EuFe2
Space group P6_3/mmc (No. 194), 12 atoms in the conventional cell
Cell: a = 5.261 Å, c = 8.582 Å
Eu ×4 at 0.3333 0.6667 0.4378; neighbours 12 Fe at 3.08–3.11 Å, 4 Eu at 3.22 Å
Fe ×2 at 0.0000 0.0000 0.5000; neighbours 6 Fe at 2.60 Å, 6 Eu at 3.08 Å
Fe ×6 at 0.8394 0.1606 0.2500; neighbours 6 Fe at 2.53–2.73 Å, 6 Eu at 3.09–3.11 Å
*/

(a) By the suppression of slack seasons, which are the rule to-day in some many trades during periods from three to six months per year, as well as stoppages which doom to enforced idleness hundreds of thousands of workers, men and women, giving them over to the bitter pangs of starvation. These slack seasons and stoppages are the result, as Prof. Durkheim of Bordeaux very well puts it, of “this too great diffusion of the economic functions which under Socialism will be transferred to the organised community”.

(b) By the disappearance of the parasitical class, and not only of that alone but also of the sub-parasites who live on this class. In France there are more than two million persons of both sexes employed in domestic pursuits, without counting the numbers of prostitutes and parsons, police, magistrates, and soldiers;

(c) By the employment in work of a socially necessary character of all the human and technical forces now used in works of a destructive nature (cannon, guns, torpedoes, etc.) or socially useless (in superfluous display, or even of simple journeying of capital from the pocket of Peter into that of Paul);

(d) By the utilisation of all the energy at present wasted, lost, or reduced to nothing in the midst of unbridled competition;

(e) By perfecting “automatising”, the machine which each one will be interested in developing as far as he can, since it will be so much the more leisure or well-being realised both for himself and the community in general.

Even to-day when no one of these conditions is either fulfilled or capable of being so, an English statistician, quoted by Domela Nieuwenhuis in his pamphlet on the First of May, has calculated that with the machine at its actual stage of development and taking into consideration the point we have reached in technical skill, one hour and twenty minutes of daily labour would suffice to provide for the material wants of all.

One more fruit of Socialist society and I have done: that is the end of religious or supernatural idea current amongst men. The religious idea, far from vanishing before the forward development of modern science, has taken a new flight. Thus it is that in the age which has seen the prolific genius of Lavoisier, Laplace, Darwin, and Edison, we have witnessed the birth of new religions. Why? Because other and still more complex phenomena have arisen in the place of natural phenomena already explained and controlled once and for all by man. The phenomena of which I speak belong to the economic order which in the individualist atmosphere of to-day escape from man’s control and dominate him. God, chased out by one door, the door of nature, has re-entered by another, the social door. Therefore, as long as the productive forces which crush us individually will not have been mastered in the only way that they can be: by bringing them within the administration of society, man, a prey to misery, the plaything of chance, will bow low before the “unknown” – and will deify it.

It is only when the economic elements have been tamed as have been the natural elements, when society has become a providence for each one of its members, then and then alone will men cease to search for a providence beyond the skies, because then – contrary to the christian legend of God becoming man – man will have become God.

Translated from the French of Jules Guesde by P. J. Tobin

1 comment:

Imposs1904 said...

Copied from the SPGB website.